Give each line further on that contains "Pbca".

Relaxed crystal structures (computed, ±0.05 eV/atom)

### C3N4
Space group P1 (No. 1), 7 atoms in the conventional cell
Cell: a = 3.730 Å, b = 5.727 Å, c = 5.735 Å, α = 63.58 °, β = 71.11 °, γ = 71.57 °
C ×1 at 0.7109 0.2088 0.1352; neighbours 1 N at 1.16 Å, 1 C at 1.41 Å
C ×1 at 0.5719 0.2348 0.3843; neighbours 1 N at 1.33 Å, 2 C at 1.41 Å
C ×1 at 0.4327 0.4836 0.4106; neighbours 1 N at 1.16 Å, 1 C at 1.41 Å
N ×1 at 0.5702 0.8296 0.7894; neighbours 1 N at 1.11 Å
N ×1 at 0.8212 0.2015 0.9243; neighbours 1 C at 1.16 Å
N ×1 at 0.5709 0.0143 0.6049; neighbours 1 N at 1.11 Å, 1 C at 1.33 Å
N ×1 at 0.3221 0.6941 0.4178; neighbours 1 C at 1.16 Å
Volume 101.7 Å³ per formula unit, formation energy 0.745 eV/atom

### C4N3
Space group Pbca (No. 61), 112 atoms in the conventional cell
Cell: a = 9.733 Å, b = 11.954 Å, c = 14.029 Å
C ×8 at 0.0919 0.5792 0.1860; neighbours 1 N at 1.33 Å, 2 C at 1.40–1.44 Å
C ×8 at 0.1979 0.5661 0.0437; neighbours 1 N at 1.33 Å, 2 C at 1.40–1.44 Å
C ×8 at 0.2235 0.9957 0.4577; neighbours 1 N at 1.16 Å, 1 C at 1.44 Å
C ×8 at 0.1316 0.7443 0.2882; neighbours 1 N at 1.16 Å, 1 C at 1.44 Å
C ×8 at 0.3663 0.7908 0.4949; neighbours 1 N at 1.16 Å, 1 C at 1.44 Å
C ×8 at 0.1586 0.6815 0.2029; neighbours 1 N at 1.33 Å, 2 C at 1.40–1.44 Å
C ×8 at 0.4997 0.5333 0.2441; neighbours 1 N at 1.16 Å, 1 C at 1.44 Å
C ×8 at 0.2674 0.6667 0.0618; neighbours 1 N at 1.33 Å, 2 C at 1.40–1.44 Å
N ×8 at 0.4465 0.7593 0.4403; neighbours 1 C at 1.16 Å
N ×8 at 0.1103 0.5220 0.1058; neighbours 2 C at 1.33 Å
N ×8 at 0.4261 0.4999 0.1860; neighbours 1 C at 1.16 Å
N ×8 at 0.2472 0.7249 0.1412; neighbours 2 C at 1.33 Å
N ×8 at 0.1078 0.7934 0.3572; neighbours 1 C at 1.16 Å
N ×8 at 0.2515 0.5446 0.3888; neighbours 1 C at 1.16 Å
Volume 102.0 Å³ per formula unit, formation energy 0.553 eV/atom

### C3N
Space group Cm (No. 8), 16 atoms in the conventional cell
Cell: a = 5.931 Å, b = 4.389 Å, c = 6.339 Å, β = 105.60 °
C ×2 at 0.9245 0.0000 0.1089; neighbours 1 N at 1.17 Å
C ×2 at 0.9384 0.0000 0.7050; neighbours 2 N at 1.41–1.44 Å, 2 C at 1.60 Å
C ×4 at 0.2677 0.2445 0.5680; neighbours 1 N at 1.48 Å, 3 C at 1.49–1.60 Å
C ×2 at 0.3860 0.0000 0.4734; neighbours 3 C at 1.33–1.49 Å
C ×2 at 0.6083 0.0000 0.4691; neighbours 3 C at 1.33–1.49 Å
N ×2 at 0.9343 0.0000 0.9268; neighbours 2 C at 1.17–1.41 Å
N ×2 at 0.1722 0.0000 0.6809; neighbours 3 C at 1.44–1.48 Å
Volume 39.7 Å³ per formula unit, formation energy 0.803 eV/atom


Relaxed crystal structures (±0.05 eV per atom)

### C3N
Space group P1 (No. 1), 32 atoms in the conventional cell
Cell: a = 4.530 Å, b = 7.208 Å, c = 7.773 Å, α = 85.41 °, β = 84.20 °, γ = 83.42 °
C ×1 at 0.4858 0.6174 0.6742; neighbours 3 C at 1.39–1.47 Å
C ×1 at 0.6795 0.3674 0.5124; neighbours 2 C at 1.38–1.49 Å, 1 N at 1.40 Å
C ×1 at 0.4603 0.4270 0.6386; neighbours 3 C at 1.38–1.52 Å
C ×1 at 0.3612 0.4852 0.2726; neighbours 2 C at 1.45–1.58 Å, 1 N at 1.50 Å
C ×1 at 0.1542 0.0115 0.4161; neighbours 2 N at 1.28–1.36 Å, 1 C at 1.61 Å
C ×1 at 0.4270 0.5308 0.0705; neighbours 2 N at 1.28–1.41 Å, 1 C at 1.58 Å
C ×1 at 0.6225 0.9456 0.5765; neighbours 2 N at 1.46–1.54 Å, 2 C at 1.54–1.64 Å
C ×1 at 0.9252 0.5392 0.0602; neighbours 2 N at 1.38–1.44 Å, 2 C at 1.54 Å
C ×1 at 0.9184 0.8831 0.9928; neighbours 2 N at 1.44–1.53 Å, 2 C at 1.47 Å
C ×1 at 0.0628 0.1950 0.9774; neighbours 2 C at 1.39–1.48 Å, 1 N at 1.39 Å
C ×1 at 0.9863 0.0220 0.7245; neighbours 1 N at 1.42 Å, 3 C at 1.50–1.57 Å

Space group Pbca (No. 61), 112 atoms in the conventional cell